Never Learn

Simon arrived at a busy hub after 20 or so minutes of walking. The setting was like an outdoor marketplace with a blue colour theme, with a large platform in the middle of it all. This platform was of course for the purpose of duels.

'There should be a few weights happening around this time of the week, with a ton of coverage too. If I end up beating the life out of a few people, I shouldn't have to explain myself from here on out. I just don't need to do anything too unnecessary.' Simon thought as he checked to make sure his rank was suppressed.

'Ahh... yes. The feeling of being rank 4, just fine. A bit weak and tiring, but just fine. Compared to the coordination my body has at master rank, this feels like a rust door hinge... ehh, that didn't sound that good.'

Simon walked towards one of the vendors, checking to see that he was at the food store.

"Hello customer, are you here for our famous popcorn?" The vendor asked cheerfully as he smiled.

"Yes, I would like 3 servings please." Simon spoke as he exchanged some money.

"Coming right up... if you don't mind me asking, why are you buying so much? You don't seem to o be with anyone else at the moment. The servings are quite generous as it is sir."

"Ah! I got them because watching fights make me hungry. Popcorn is just great for watching some drama, right?"

"O, I get it now. Here is your popcorn, and have a nice day!" The vendor said as he handed Simon his popcorn.


'Smells good, real good-'



A loud explosion detonated from the platform, sending chunks of concrete and metal everywhere in the hub. Smoke covered the hub as people attempted to run to the main entrance, screaming for their lives.

"Not so fast, none of you are going anywhere." A deep and ominous voice announced.

'SHIT! What is going on?!'

A black-robed figure emerged from the main entrance, with an 20 other similarly robed figures.

"I hope you will all cooperate with us, we have no qualms with killing the lot of you. The Otherworldly Devils Cult does as it pleases, it does not matter if you have security, we will breach through just like today." The figure spoke.

"DIE!" A female student leapt into the air with a greatsword, charging it with all of her VP in an attempt to kill the figure in a single strike.


The figure stood there, with his right hand holding on to the blade of the greatsword.

"Haven has really regressed. They don't even teach their students about differences in power. So let me show you all the difference between an Expert rank and a puny rank 3 visionary."


Red mist appeared from where the student had just been, replacing a body with nothing but vapours of her former mass. A truly terrifying sight to behold.

Or that was at least what everyone expected.

The girl emerged alive, but the figure was gone.

'Phew. I might not have mastered it to complete perfection, but this is more than enough to deal with my problems.'


"Did you see that?! The expert rank just exploded into mist! No one under Master rank can do that! We are saved!"

'I believe the rest are just elite ranks, I will begin my rise to fame here. No one needs to know about the true source of the explosion.'

"What are you waiting for? Let's take them down!" Simon shouted as he gathered 2 daggers and lunges at the robed figures.

"Dammit! Garz is dead! KILL THEM ALL!"

Simon rushed into their formation and jumped above the group.

'This will be the first time I face off against properly trained opponents, so I should probably not kill them instantly so I can gain some valuable practical experience.'

Simon plunged into the group at high velocity, crashing into one of their members, severing all of his appendages from his body in 5 motions.


Simon blocked a blow aimed for his spine, turning around with a VP infused dagger, plunging it into the opponent's forehead. Simon then moved on to another cultist who wielded a battle axe, glaring at the cultist with a sharp gaze.

What follows is numbers from a calculation that someone left in the page.
=====
Calculated deprotonation enthalpies of CC(=O)Oc1cnc(C(C)(C)C)cn1 (gas phase, 298.15 K, ±0.6 kcal/mol)

ion formed                      atom  deprotonation enthalpy (kcal/mol)
[CH2-]C(=O)Oc1cnc(C(C)(C)C)cn1  C     355.9
=====



Simon had already increased his body count by one, ending the cultist with a stab to his neck.

'Now I need to gain some insight in a proper fight of endurance.'

Picking out a strong figure, Simon lunged at it, launching a flurry of weaker stabs and slashes. In doing this, he hoped to drag out the fight so he could learn how to better block and counter enemies.


Simon fought with the figure for a little over 10 seconds, at which point the other cultists had surrounded him.

'I just have to break through their formation.


Simon used his last dagger and plunged it into his opponent's heart, then proceeded to jump over the now corpse, towards safety.

(numbers from a calculation from elsewhere)
'''
Conformers, computed (gas phase, atoms numbered as in the SMILES, hydrogens last, from a machine-learned potential, ±0.4 kJ/mol):

CCN1CC[C@H](S(C)(=O)=O)C1

conformer	shape	relative energy (kJ/mol)
1	C1-C2-N3-C4 175°; C5-C6-S7-C8 -63°	0.0
2	C1-C2-N3-C4 67°; C5-C6-S7-C8 -63°	0.4
3	C1-C2-N3-C4 -176°; C5-C6-S7-C8 70°	3.0
4	C1-C2-N3-C4 -177°; C5-C6-S7-C8 -176°	3.3
5	C1-C2-N3-C4 -176°; C5-C6-S7-C8 -55°	7.5

CS(=O)(=O)[C@H]1C[C@H](C#N)OC1=O

conformer	shape	relative energy (kJ/mol)
1	C1-S2-C5-C6 -176°	0.0
2	C1-S2-C5-C6 -179°	4.3
3	C1-S2-C5-C6 -83°	18.6
4	C1-S2-C5-C6 74°	20.1
5	C1-S2-C5-C6 61°	25.8

CS(=O)(=O)[C@H]1C[C@@H](C#N)OC1=O

conformer	shape	relative energy (kJ/mol)
1	C1-S2-C5-C6 -179°	0.0
2	C1-S2-C5-C6 -179°	1.4
3	C1-S2-C5-C6 -82°	10.2
4	C1-S2-C5-C6 59°	21.0
5	C1-S2-C5-C6 69°	22.9

* * *

Calculated deprotonation enthalpies of O=[N+]([O-])C(S)c1ccccc1 (gas phase, 298.15 K, ±0.02 eV)

ion formed	atom	deprotonation enthalpy (eV)
O=[N+]([O-])C([S-])c1ccccc1	S	14.372
O=[N+]([O-])[C-](S)c1ccccc1	C	14.539
'''

'Dammit! Shouldn't these idiots be helping?'

Suddenly the female student from before jumped into the fray and entered combat with one of the other cultists. This valiant push had stirred other students too, making them join in on the fight, although not amazingly.

'We just need to wait-'


A large crater appeared from within the enemy formation, blowing everyone back. A sudden blast had just come from the sky, like a suppressed cannon. It even took out all of the cultists, which everyone saw as they got back up.

'Geez, that was just great.'

And suddenly a voice resounded, "the Cult will never learn."